I graduated with the Master's degree Biologie Cellulaire et Moléculaire du Dévelopement from the University of Orsay Paris-6. During my PhD I studied the genetics and development of sensory perception in Drosophila at the Medical Research Council, Laboratory of Molecular Biology (L.M.B.), Cambridge, UK. During my EMBO long-term fellowship at the University of Oxford I reported substrate-borne vibrational communication in Drosophila.
Courtship in Drosophila melanogaster consists of a series of stereotyped actions by the male to first assess the female's suitability and then elicit her acceptance of copulation, which is signaled by her ceasing to walk. The male and female communicate via vision, air-borne sounds and by pheromones, but it remained unclear what cues trigger female immobility. I described a further component of Drosophila courtship behaviour that has, surprisingly, been overlooked. I showed by video recordings and laser vibrometry that the abdomen of the male vibrates rhythmically ("tremulates") to generate substrate-borne vibrations that have a repetition rate of about 6 pulses per second. I obtained evidence that the female stops walking and becomes receptive mainly because she senses these vibrations and not, as had previously been suggested, as a response to the air-borne song produced when the male extends and flutters one wing. The neural circuits expressing the sex determination genes fruitless and doublesex are required for the tremulatory behaviour. Moreover, these abdominal tremulations and associated vibrations, as well as their effect on female receptivity, are conserved in other Drosophila species. Substrate-borne vibrations are an ancient form of communication that is widespread in invertebrates and vertebrates. We are now investigating the neuromuscular circuitry responsible for the generation of these substrate-borne signals and the sensory systems needed for their reception.
McKelvey Eleanor G.Z. , Gyles James P. , Michie Kyle, Barquín Pancorbo Violeta , Sober Louisa, Kruszewski Laura E., Chan Alice and Fabre Caroline C.G. Drosophila females receive male substrate-borne signals through specific leg neurons during courtship. Current Biology 2021, 31, 1-11
McKelvey E.G.Z. & Fabre, C.C. Recent neurogenetics findings in insect courtship behaviour. Current Opinion in Insect Science 2019, 36
Hernández, M.V. & Fabre, C.C. Triggers of the postural display of courtship in Drosophila persimilis flies. J Insect Behav 2017, 30 (5):582-594.
The text is interrupted here by calculated results:
+++
## Crystal structure (calculated, ±0.03 eV per atom)

Dy3GaFeS7
Space group P6_3 (No. 173), 24 atoms in the conventional cell
Cell: a = 9.589 Å, c = 6.070 Å
Dy ×6; neighbours 8 S at 2.74–3.70 Å
Ga ×2; neighbours 4 S at 2.24–2.27 Å
Fe ×2; neighbours 6 S at 2.48–2.56 Å
S ×6; neighbours 1 Ga at 2.27 Å, 3 Dy at 2.75–2.95 Å
S ×2; neighbours 1 Ga at 2.24 Å, 3 Dy at 2.74 Å
S ×6; neighbours 2 Fe at 2.48–2.56 Å, 4 Dy at 2.75–3.70 Å
Volume 241.6 Å³ per formula unit, formation energy -21.43 eV per formula unit
Same arrangement of atoms: BePr3CrS7, BeCe3CrS7, Pr3AlFeS7, CoPr3AlS7

* * *

Relaxed crystal structures (computed, ±0.05 eV per atom)

### Gd3In
Space group Pm-3m (No. 221), 4 atoms in the conventional cell
Cell: a = 4.838 Å
Gd ×3 at 0.0000 0.5000 0.0000
In ×1 at 0.5000 0.5000 0.5000
Volume 113.2 Å³ per formula unit, formation energy -1.47 eV per formula unit

### Li2VO2F
Space group P1 (No. 1), 30 atoms in the conventional cell
Cell: a = 2.918 Å, b = 7.204 Å, c = 12.746 Å, α = 89.89 °, β = 83.51 °, γ = 89.98 °
Li ×1 at 0.4746 0.1369 0.0540
Li ×1 at 0.0724 0.1548 0.8576
Li ×1 at 0.2682 0.1328 0.4606
Li ×1 at 0.3187 0.8647 0.3598
Li ×1 at 0.1359 0.8404 0.7302
Li ×1 at 0.6701 0.1551 0.6600
Li ×1 at 0.8504 0.1381 0.2865
Li ×1 at 0.9368 0.8564 0.1431
Li ×1 at 0.5389 0.8402 0.9260
Li ×1 at 0.7363 0.8599 0.5272
V ×1 at 0.0057 0.5036 0.9948
V ×1 at 0.1987 0.4996 0.6031
V ×1 at 0.4173 0.5177 0.2078
V ×1 at 0.6017 0.4987 0.8000
V ×1 at 0.7945 0.5005 0.4035
O ×1 at 0.4685 0.6424 0.0672
O ×1 at 0.2650 0.6465 0.4690
O ×1 at 0.0687 0.6576 0.8660
O ×1 at 0.1325 0.3437 0.7373
O ×1 at 0.3276 0.3560 0.3291
O ×1 at 0.6653 0.6534 0.6704
O ×1 at 0.8680 0.6594 0.2650
O ×1 at 0.7310 0.3523 0.5384
O ×1 at 0.5354 0.3432 0.9362
O ×1 at 0.7960 0.0011 0.4054
F ×1 at 0.0048 0.9983 0.9957
F ×1 at 0.1941 0.9994 0.6117
F ×1 at 0.4149 0.0127 0.1847
F ×1 at 0.9516 0.3430 0.1342
F ×1 at 0.5995 0.9997 0.8032
Volume 53.2 Å³ per formula unit, formation energy -15.90 eV per formula unit

### ZnWP4O12
Space group C2/c (No. 15), 72 atoms in the conventional cell
Cell: a = 12.301 Å, b = 9.033 Å, c = 9.810 Å, β = 119.06 °
Zn ×4 at 0.0000 0.0002 0.2500
P ×8 at 0.8122 0.5009 0.2995
P ×8 at 0.4957 0.2068 0.5297
W ×4 at 0.7500 0.7500 0.0000
O ×8 at 0.9265 0.4016 0.3237
O ×8 at 0.3684 0.1190 0.4362
O ×8 at 0.7602 0.5755 0.1467
O ×8 at 0.2220 0.9086 0.3244
O ×8 at 0.5618 0.2064 0.4356
O ×8 at 0.4678 0.3451 0.5841
Volume 238.2 Å³ per formula unit, formation energy -36.86 eV per formula unit

### Na2MnH4Se2O10
Space group P2_1/c (No. 14), 38 atoms in the conventional cell
Cell: a = 5.842 Å, b = 13.209 Å, c = 5.676 Å, β = 105.92 °
Na ×4 at 0.5722 0.3767 0.2342
Mn ×2 at 0.0000 0.5000 0.0000
H ×4 at 0.9012 0.2954 0.0011
H ×4 at 0.6950 0.3461 0.8081
Se ×4 at 0.2273 0.3817 0.5675
O ×4 at 0.9678 0.3280 0.5038
O ×4 at 0.2774 0.4457 0.8262
O ×4 at 0.2408 0.4615 0.3484
O ×4 at 0.4430 0.3009 0.5841
O ×4 at 0.8113 0.3590 0.9660
Volume 210.6 Å³ per formula unit, formation energy -26.42 eV per formula unit

### Cs2ThAs2O8
Space group I4_1/amd (No. 141), 52 atoms in the conventional cell, origin choice 2
Cell: a = 7.312 Å, c = 18.421 Å
Cs ×8 at 0.2500 0.7500 0.2500
Th ×4 at 0.5000 0.7500 0.8750
As ×8 at 0.0000 0.2500 0.1991
O ×16 at 0.1837 0.2500 0.1444
O ×16 at 0.0000 0.0726 0.2571
Volume 246.2 Å³ per formula unit, formation energy -31.37 eV per formula unit

### Mn2TiV3P6O24
Space group P1 (No. 1), 36 atoms in the conventional cell
+++
(end of the data)
Hernández, M.V. & Fabre, C.C. The Elaborate Postural Display of Courting Drosophila persimilis Flies Produces Substrate-Borne Vibratory Signals. J Insect Behav 2016, 29 (5): 578-590.
Medina I., Casal J., Fabre C.C. Do circadian genes and ambient temperature affect substrate-borne signaling during Drosophila courtship? Biology Open 2015, 4: 1549-1557.
/*
Relaxed crystal structures (computed, ±0.03 eV per atom)

Ce10Se14O
Space group I4_1/acd (No. 142), 200 atoms in the conventional cell
Cell: a = 15.667 Å, c = 20.702 Å
Ce ×32; neighbours 8 Se at 2.94–3.54 Å
Ce ×32; neighbours 1 O at 2.44 Å, 8 Se at 2.90–4.00 Å
Ce ×16; neighbours 8 Se at 2.96–3.17 Å
Se ×32; neighbours 6 Ce at 2.90–4.00 Å
Se ×32; neighbours 6 Ce at 3.00–3.54 Å
Se ×32; neighbours 5 Ce at 2.96–3.09 Å
Se ×16; neighbours 6 Ce at 2.96–3.17 Å
O ×8; neighbours 4 Ce at 2.44 Å
Volume 635.2 Å³ per formula unit, formation energy -59.38 eV per formula unit
Same arrangement of atoms: Pr10Se14O, Nd10Se14O, La10Se14O

AgGeO3
Space group Cmce (No. 64), 40 atoms in the conventional cell
Cell: a = 6.148 Å, b = 10.643 Å, c = 7.927 Å
Ag ×8; neighbours 4 O at 2.09 Å
Ge ×8; neighbours 4 O at 1.75–1.79 Å
O ×8; neighbours 1 Ge at 1.75 Å, 2 Ag at 2.09 Å
O ×8; neighbours 1 Ge at 1.75 Å, 2 Ag at 2.09 Å
O ×8; neighbours 2 Ge at 1.79 Å
Volume 64.8 Å³ per formula unit, formation energy -5.51 eV per formula unit


# Relaxed crystal structures (calculated, ±0.07 eV/atom)

### ThIr3B2
Space group P6/mmm (No. 191), 6 atoms in the conventional cell
Cell: a = 5.423 Å, c = 3.242 Å
Th ×1 at 0.0000 0.0000 0.0000
B ×2 at 0.6667 0.3333 0.0000
Ir ×3 at 0.5000 0.0000 0.5000
Volume 82.6 Å³ per formula unit, formation energy -0.654 eV/atom

---

### NaAl3Si3O12
Space group Cc (No. 9), 76 atoms in the conventional cell
Cell: a = 5.241 Å, b = 9.022 Å, c = 19.262 Å, β = 90.95 °
Na ×4 at 0.8899 0.1134 0.2781
Al ×4 at 0.7882 0.6114 0.4968
Al ×4 at 0.2283 0.5709 0.9963
Al ×4 at 0.8993 0.4438 0.3569
Si ×4 at 0.1095 0.4075 0.1394
Si ×4 at 0.8853 0.7739 0.3552
Si ×4 at 0.1262 0.7374 0.1380
O ×4 at 0.1978 0.3993 0.3229
O ×4 at 0.8613 0.3297 0.1737
O ×4 at 0.8460 0.7722 0.4401
O ×4 at 0.1683 0.7277 0.0558
O ×4 at 0.9605 0.0673 0.4667
O ×4 at 0.5446 0.5159 0.0352
O ×4 at 0.7996 0.6147 0.3240
O ×4 at 0.1472 0.5726 0.1728
O ×4 at 0.9516 0.4727 0.4451
O ×4 at 0.0595 0.4272 0.0576
O ×4 at 0.1785 0.8063 0.3360
O ×4 at 0.8580 0.8098 0.1593
Volume 227.6 Å³ per formula unit, formation energy -3.028 eV/atom

---

### La21Fe8Sn7C12
Space group Fm-3m (No. 225), 192 atoms in the conventional cell
Cell: a = 16.404 Å
La ×32 at 0.1341 0.8659 0.8659
La ×48 at 0.0000 0.3314 0.1686
La ×4 at 0.0000 0.0000 0.0000
Fe ×32 at 0.1967 0.3033 0.8033
Sn ×24 at 0.0000 0.7899 0.0000
Sn ×4 at 0.5000 0.0000 0.0000
C ×48 at 0.1088 0.2500 0.2500
Volume 1103.6 Å³ per formula unit, formation energy -0.502 eV/atom

---

### LiFe4B4O12
Space group P-1 (No. 2), 42 atoms in the conventional cell
Cell: a = 5.134 Å, b = 9.022 Å, c = 11.123 Å, α = 113.60 °, β = 102.35 °, γ = 90.59 °
Li ×2 at 0.3993 0.7252 0.1238
Fe ×2 at 0.4012 0.3907 0.1270
Fe ×2 at 0.1465 0.8148 0.6231
Fe ×2 at 0.6361 0.3243 0.6302
Fe ×2 at 0.9029 0.9076 0.1229
B ×2 at 0.4024 0.0547 0.1237
B ×2 at 0.1334 0.1506 0.6358
B ×2 at 0.8936 0.5644 0.1179
B ×2 at 0.6498 0.6472 0.6230
O ×2 at 0.9114 0.6657 0.6287
O ×2 at 0.0392 0.0356 0.6743
O ×2 at 0.9454 0.2210 0.5721
O ×2 at 0.2613 0.5692 0.9052
O ×2 at 0.2216 0.3129 0.9162
O ×2 at 0.3217 0.9137 0.8257
O ×2 at 0.3985 0.1974 0.6658
O ×2 at 0.5488 0.5436 0.6701
O ×2 at 0.4699 0.7325 0.5699
O ×2 at 0.7317 0.0747 0.8749
O ×2 at 0.7282 0.8444 0.9286
O ×2 at 0.8302 0.4147 0.8319
Volume 229.3 Å³ per formula unit, formation energy -2.142 eV/atom

---

### ScMoTc2
Space group Fm-3m (No. 225), 16 atoms in the conventional cell
Cell: a = 6.290 Å
Sc ×4 at 0.5000 0.5000 0.5000
Tc ×8 at 0.7500 0.7500 0.7500
*/
Back to the piece.
Fabre C.C., Hedwig B., Conduit G., Lawrence P.A., Goodwin S.G., Casal J. Substrate-borne vibratory communication during courtship in Drosophila melanogaster. Current Biology 2012, 22 (22): 2180-2185.
Krzemien J., Fabre C.C., Casal J., Lawrence P.A. The muscle pattern of the Drosophila abdomen depends on a subdivision of the anterior compartment of each segment. Development 2012, 139(1): 75-83.
-- numbers from a calculation --
/*
Crystal structures (calculated, machine-learned potential, ±0.03 eV per atom)

### ZnCdS2
Space group P3m1 (No. 156), 4 atoms in the conventional cell
Cell: a = 3.956 Å, c = 6.532 Å
Zn ×1 at 0.0000 0.0000 0.9991
Cd ×1 at 0.3333 0.6667 0.5058
S ×1 at 0.3333 0.6667 0.8909
S ×1 at 0.0000 0.0000 0.3562
Volume 88.5 Å³ per formula unit, formation energy -3.58 eV per formula unit

### ZnCdS2
Space group P-4m2 (No. 115), 4 atoms in the conventional cell
Cell: a = 3.947 Å, c = 5.662 Å
Zn ×1 at 0.5000 0.5000 0.5000
Cd ×1 at 0.0000 0.0000 0.0000
S ×2 at 0.0000 0.5000 0.2733
Volume 88.2 Å³ per formula unit, formation energy -3.63 eV per formula unit

### Zn3CdS4
Space group P-43m (No. 215), 8 atoms in the conventional cell
Cell: a = 5.503 Å
Zn ×3 at 0.0000 0.5000 0.5000
Cd ×1 at 0.0000 0.0000 0.0000
S ×4 at 0.2614 0.2614 0.2614
Volume 166.7 Å³ per formula unit, formation energy -7.77 eV per formula unit

### Zn4CdS5
Space group R-3m (No. 166), 30 atoms in the conventional cell
Cell: a = 3.620 Å, c = 44.566 Å
Zn ×6 at 0.0000 0.0000 0.4024
Zn ×6 at 0.3333 0.6667 0.4675
Cd ×3 at 0.3333 0.6667 0.6667
S ×6 at 0.6667 0.3333 0.6294
S ×6 at 0.3333 0.6667 0.5650
S ×3 at 0.0000 0.0000 0.5000
Volume 168.6 Å³ per formula unit, formation energy -7.55 eV per formula unit


Relaxed crystal structure (calculated, from a machine-learned potential, ±0.7 kcal/mol per atom)

Na4CO4
Space group Cm (No. 8), 18 atoms in the conventional cell
Cell: a = 6.218 Å, b = 8.877 Å, c = 5.032 Å, β = 116.02 °
Na ×4 at 0.2366 0.7451 0.5447
Na ×2 at 0.6309 0.5000 0.0852
Na ×2 at 0.1201 0.5000 0.9199
C ×2 at 0.9598 0.0000 0.4721
O ×2 at 0.7135 0.5000 0.6706
O ×4 at 0.9073 0.8704 0.2931
O ×2 at 0.3259 0.5000 0.6353
Volume 124.8 Å³ per formula unit, formation energy -339 kcal/mol


Relaxed crystal structures (±1.2 kcal/mol per atom)

### Na2CO3
Space group P6_3/mmc (No. 194), 12 atoms in the conventional cell
Cell: a = 5.191 Å, c = 6.153 Å
Na ×2 at 0.3333 0.6667 0.2500; neighbours 6 O at 2.60 Å
Na ×2 at 0.0000 0.0000 0.5000; neighbours 6 O at 2.30 Å
C ×2 at 0.6667 0.3333 0.2500; neighbours 3 O at 1.28 Å
O ×6 at 0.8094 0.6187 0.2500; neighbours 1 C at 1.28 Å, 4 Na at 2.30–2.60 Å
Volume 71.8 Å³ per formula unit, formation energy -268 kcal/mol
Same arrangement of atoms: K2CO3

---

### LiGd2Ga
Space group Fm-3m (No. 225), 16 atoms in the conventional cell
Cell: a = 7.229 Å
Li ×4 at 0.5000 0.0000 0.0000; neighbours 8 Gd at 3.13 Å
Gd ×8 at 0.7500 0.7500 0.7500; neighbours 4 Li at 3.13 Å, 4 Ga at 3.13 Å, 6 Gd at 3.61 Å
Ga ×4 at 0.0000 0.5000 0.5000; neighbours 8 Gd at 3.13 Å
Volume 94.4 Å³ per formula unit, formation energy -31 kcal/mol
Same arrangement of atoms: MgCe2Al, Ac2CdHg, Ba2AgTl

---

### CsCr2S4
Space group Pnma (No. 62), 28 atoms in the conventional cell
Cell: a = 13.881 Å, b = 3.502 Å, c = 12.874 Å
Cs ×4 at 0.7491 0.7500 0.1619; neighbours 9 S at 3.34–3.88 Å
Cr ×4 at 0.9411 0.7500 0.3980; neighbours 6 S at 2.31–2.46 Å
Cr ×4 at 0.9706 0.7500 0.8967; neighbours 5 S at 2.30–2.40 Å
S ×4 at 0.9976 0.2500 0.7813; neighbours 3 Cr at 2.33–2.46 Å, 2 Cs at 3.59–3.75 Å
S ×4 at 0.9410 0.7500 0.5789; neighbours 3 Cr at 2.33–2.42 Å, 2 Cs at 3.34 Å
S ×4 at 0.8967 0.2500 0.9965; neighbours 3 Cr at 2.30–2.40 Å, 2 Cs at 3.44 Å
S ×4 at 0.8351 0.2500 0.3743; neighbours 2 Cr at 2.31 Å, 3 Cs at 3.46–3.88 Å
Volume 156.4 Å³ per formula unit, formation energy -142 kcal/mol

---

### CuYW2O8
Space group P-1 (No. 2), 12 atoms in the conventional cell
*/
Fabre C.C., Casal J., Lawrence P.A. Mechanosensilla in the adult abdomen of Drosophila: engrailed and slit help to corral the peripheral sensory axons into segmental bundles. Development 2010, 137(17): 2885-94.
Fabre C.C., Casal J., Lawrence P.A. The abdomen of Drosophila: does planar cell polarity orient the neurons of mechanosensory bristles? Neural Development 2008, 3:12.
Fabre C.C. Shake it! Body language in animals. BlueSci 2014, 30: 10-11.
Rezával C., Fabre C.C., Goodwin S.F. Invertebrate neuroethology: food play and sex. Current biology 2011, 21(23): 960-962.
Pulver S.R., Cognigni P., Denholm B., Fabre C.C., Gu W.X., Linneweber G., Prieto-Godino L., Urbancic V., Zwart M., Miguel-Aliaga I. Why flies? Inexpensive public engagement exercises to explain the value of basic biomedical research on Drosophila melanogaster. Advances in Physiology Education 2011, 35(4): 384-92.